Day 4 – January 29, 2015
(a data listing from elsewhere)
+++
# Acidities, calculated (isolated molecules, 298.15 K, machine-learned potential, ±2 kJ/mol)

## COCC(=O)CC(=O)O

ion formed,atom,deprotonation enthalpy (kJ/mol)
COCC(=O)[CH-]C(=O)O,C,1381
COCC(=O)CC(=O)[O-],O,1399

## N#CCOC(=O)C(O)S

ion formed,atom,deprotonation enthalpy (kJ/mol)
N#CCOC(=O)C(O)[S-],S,1381
N#CCOC(=O)[C-](O)S,C,1459
N#C[CH-]OC(=O)C(O)S,C,1487


Calculated conformers (gas phase, atoms numbered as in the SMILES, hydrogens last, from a machine-learned potential, ±0.1 kcal/mol)

C[Si](C)(COCc1cccc2ccncc12)c1nccs1:

conformer  shape                                                                                           energy above the lowest (kcal/mol)
1          C1-Si2-C4-O5 41°; Si2-C4-O5-C6 142°; C4-O5-C6-C7 -75°; O5-C6-C7-C8 115°; C1-Si2-C17-N18 -179°   0.00
2          C1-Si2-C4-O5 -53°; Si2-C4-O5-C6 -163°; C4-O5-C6-C7 68°; O5-C6-C7-C8 -119°; C1-Si2-C17-N18 -1°   0.69
3          C1-Si2-C4-O5 -55°; Si2-C4-O5-C6 -164°; C4-O5-C6-C7 176°; O5-C6-C7-C8 114°; C1-Si2-C17-N18 170°  0.95
4          C1-Si2-C4-O5 -67°; Si2-C4-O5-C6 167°; C4-O5-C6-C7 -67°; O5-C6-C7-C8 120°; C1-Si2-C17-N18 -179°  1.25
5          C1-Si2-C4-O5 173°; Si2-C4-O5-C6 174°; C4-O5-C6-C7 -67°; O5-C6-C7-C8 121°; C1-Si2-C17-N18 36°    1.36

C[Si](C)(CS(=O)(=O)NB(O)O)c1ncon1:

conformer  shape                                                                                                                           energy above the lowest (kcal/mol)
1          C1-Si2-C4-S5 179°; Si2-C4-S5-O6 54°; C4-S5-N8-B9 -91°; S5-N8-B9-O10 -9°; N8-B9-O10-H26 -6°; hydrogen bond O10-H···O7 1.92 Å     0.00
2          C1-Si2-C4-S5 -38°; Si2-C4-S5-O6 -54°; C4-S5-N8-B9 -99°; S5-N8-B9-O10 176°; N8-B9-O10-H26 178°; hydrogen bond O11-H···O7 1.91 Å  1.05
3          C1-Si2-C4-S5 72°; Si2-C4-S5-O6 -63°; C4-S5-N8-B9 -67°; S5-N8-B9-O10 12°; N8-B9-O10-H26 -177°                                    6.83
4          C1-Si2-C4-S5 -176°; Si2-C4-S5-O6 177°; C4-S5-N8-B9 62°; S5-N8-B9-O10 -176°; N8-B9-O10-H26 176°                                  7.36

C[Si](C)(CS(=O)(=O)NC(=O)O)c1nnns1:

conformer  shape                                                                                                                                                         energy above the lowest (kcal/mol)
1          C1-Si2-C4-S5 -45°; Si2-C4-S5-O6 84°; C4-S5-N8-C9 63°; S5-N8-C9-O10 -9°; N8-C9-O11-H26 178°                                                                    0.00
2          C1-Si2-C4-S5 166°; Si2-C4-S5-O6 35°; C4-S5-N8-C9 -58°; S5-N8-C9-O10 5°; N8-C9-O11-H26 -175°                                                                   0.05
3          C1-Si2-C4-S5 166°; Si2-C4-S5-O6 57°; C4-S5-N8-C9 63°; S5-N8-C9-O10 -9°; N8-C9-O11-H26 179°                                                                    0.26
4          C1-Si2-C4-S5 34°; Si2-C4-S5-O6 168°; C4-S5-N8-C9 63°; S5-N8-C9-O10 -17°; N8-C9-O11-H26 172°                                                                   0.28
5          C1-Si2-C4-S5 64°; Si2-C4-S5-O6 -28°; C4-S5-N8-C9 79°; S5-N8-C9-O10 -155°; N8-C9-O11-H26 1°; hydrogen bond N8-H···N13 1.98 Å; hydrogen bond O11-H···O7 1.78 Å  0.52

C[Si](C)(CS(=O)(=O)c1ccccc1)c1cc(F)c(S(N)(=O)=O)nn1:

conformer  shape                                                                                                energy above the lowest (kcal/mol)
1          C1-Si2-C4-S5 167°; Si2-C4-S5-O6 170°; C4-S5-C8-C9 -114°; C1-Si2-C14-C15 -125°; C16-C18-S19-N20 172°  0.00
+++
Alright, so there’s a few different times that you could find out when your Traditions class is. First, the original paper you receive at check-in may have all your information. My paper only had a date so I had to wait until Casting to find out more information about when my class was. This would be the second time, at Casting. Instead of merely finding out what time my Traditions class was, I was given an entirely new and separate bright yellow paper that noted that Disney changed my Traditions date to Thursday at 2:30 instead of on Friday. Apparently, due to the influx of new CPs this semester, they had to change Deanna’s date and mine as well. This paper had some information highlighted that I feel like I should pass along!
Time Options:
8:00am class/6:55am bus
2:30pm class/1:30pm bus
Vista Way – Board the bus at the Welcome Center
Chatham Square – Board the bus at the bus stop in front of the Chatham Clubhouse
The page is interrupted here by a table of results:
~~~
**Bond dissociation enthalpies, computed (isolated molecules, 298.15 K, some bonds left out, machine-learned potential, ±2 kJ/mol)**

CC(CCC=O)N(C)C

| bond | radicals formed | bond dissociation enthalpy (kJ/mol) |
| --- | --- | --- |
| C-H | [CH2]C(CCC=O)N(C)C + [H] | 426.7 |
| C-H | CC([CH]CC=O)N(C)C + [H] | 414.8 |
| C-H | C[C](CCC=O)N(C)C + [H] | 387.8 |
| C-H | [CH2]N(C)C(C)CCC=O + [H] | 380.8 |
| C-H | CC(C[CH]C=O)N(C)C + [H] | 380.0 |
| C-H | CC(CC[C]=O)N(C)C + [H] | 373.6 |
| C-C | [CH2]CC(C)N(C)C + [CH]=O | 354.2 |
| C-C | [CH2]C(C)N(C)C + [CH2]C=O | 349.9 |
| C-C | [CH3] + CN(C)[CH]CCC=O | 341.9 |
| C-C | C[CH]N(C)C + [CH2]CC=O | 339.9 |
| C-N | C[CH]CCC=O + C[N]C | 326.9 |

CCC1CCN(F)CC1

| bond | radicals formed | bond dissociation enthalpy (kJ/mol) |
| --- | --- | --- |
| C-H | [CH2]CC1CCN(F)CC1 + [H] | 424.8 |
| C-H | CCC1[CH]CN(F)CC1 + [H] | 420.1 |
| C-H | C[CH]C1CCN(F)CC1 + [H] | 413.6 |
| C-H | CC[C]1CCN(F)CC1 + [H] | 409.0 |
| C-H | CCC1C[CH]N(F)CC1 + [H] | 402.2 |
| C-C | [CH3] + [CH2]C1CCN(F)CC1 | 374.6 |
| C-C | [CH2]C + FN1CC[CH]CC1 | 369.1 |
| F-N | CCC1CC[N]CC1 + [F] | 303.5 |

* * *

Distorted molecules: computed positions (Å), relaxed positions (Å), forces (kcal/mol/Å, ±0.2) and work on the way back, half of force times distance (kcal/mol); atoms in the order of the SMILES, hydrogens last

C#CC[C@@H]1C[C@H]1/C=C\SC

22
positions, relaxed positions, forces, work
C 4.527 -1.300 1.757 4.523 -1.147 1.763 -382.7 124.8 -5.4 10.3
C 3.301 -0.855 1.734 3.354 -0.864 1.695 191.0 -62.9 -10.7 5.6
C 1.916 -0.593 1.520 1.933 -0.531 1.579 -41.9 8.7 93.1 2.7
C 1.413 -0.575 0.160 1.452 -0.570 0.147 -4.3 -238.3 87.5 -1.2
C 1.580 0.385 -0.637 1.632 0.634 -0.718 112.6 372.7 -217.7 58.1
C 0.206 0.210 -0.332 0.248 0.259 -0.232 -45.6 25.8 78.7 3.6
C -0.631 -0.456 -1.263 -0.721 -0.278 -1.196 -240.4 144.5 362.7 35.8
C -2.076 -0.230 -0.933 -2.053 -0.216 -1.083 89.0 -61.3 -112.1 9.0
S -2.860 0.606 0.360 -2.895 0.444 0.304 160.2 -59.7 79.5 -0.2
C -4.237 0.955 -0.261 -4.383 1.038 -0.519 -228.4 77.7 -225.4 49.0
H 5.396 -1.556 1.756 5.553 -1.395 1.828 221.7 -64.1 3.4 12.4
H 1.413 -1.312 2.262 1.351 -1.223 2.189 2.8 15.1 -33.5 1.8
H 1.617 0.392 1.969 1.765 0.468 1.986 11.9 -11.7 -6.6 0.4
H 1.641 -1.497 -0.474 1.538 -1.533 -0.338 -21.2 7.0 35.8 3.4
H 1.866 0.543 -1.739 1.843 0.484 -1.767 -4.0 -40.3 33.7 0.8
H 1.991 1.588 -0.381 2.098 1.502 -0.275 -21.3 -79.0 9.7 2.8
H -0.351 0.995 0.462 -0.168 0.871 0.557 41.0 -54.7 -49.1 4.8
H -0.385 -0.675 -2.062 -0.314 -0.778 -2.069 91.4 -101.9 -312.1 9.6
H -2.612 -0.697 -1.846 -2.687 -0.644 -1.851 -7.2 25.1 46.2 0.8
H -4.184 1.881 -1.216 -4.150 1.852 -1.201 3.3 -46.8 59.8 1.2
H -5.093 1.358 0.276 -5.052 1.399 0.257 16.6 -2.0 23.3 0.1
H -4.940 0.229 -1.077 -4.868 0.227 -1.057 55.4 21.0 58.9 2.6

Sum of the work: 213.2 kcal/mol. Energy above the relaxed shape: 207.5 kcal/mol

C[C@@H](O[N+](=O)[O-])c1ccc(Cl)cc1

21
positions, relaxed positions, forces, work
C -1.197 -1.861 1.213 -1.146 -1.882 1.217 94.2 -36.4 -48.3 2.7
C -1.280 -0.608 0.399 -1.271 -0.603 0.414 24.3 11.5 -13.0 0.0
O -1.815 0.382 1.379 -1.792 0.353 1.373 13.0 -25.5 11.8 0.5
N -2.234 1.518 0.844 -2.247 1.549 0.791 -9.1 108.0 -38.0 2.7
O -2.506 2.486 1.558 -2.534 2.379 1.605 6.4 -51.1 26.3 3.3
O -2.252 1.673 -0.365 -2.306 1.600 -0.411 3.3 -39.4 -10.7 1.6
C 0.078 -0.176 -0.241 0.038 -0.134 -0.159 -44.6 2.4 130.2 6.3
C 0.263 -0.170 -1.558 0.240 -0.134 -1.535 56.1 29.8 33.7 0.3
C 1.428 0.315 -2.038 1.458 0.257 -2.075 59.2 -10.3 -89.6 2.8
~~~
Patterson Court – Follow Chatham Square directions
The Commons – Follow Chatham Square directions
Appearance Guildelines:
“Business casual”
NO t-shires, shorts, flip-flops, etc.

Government-issued photo ID (Passport, Driver’s License, State ID)
Program Guide
Now, despite the many rumors, Traditions is not a gazillion hours long. I promise! My Traditions class lasted between 5-6 hours. They do give you a break, do don’t worry; you’ll get a chance to stand up and stretch at some point! And I wish I could tell you all about what happens at Traditions, but I don’t want to spoil the surprise for when your own class comes around.

What I will mention though is “military time.” This is a warning for all future CPs. The Walt Disney Company is a 24-hour company, meaning that everything they schedule is done so in military time. So I wanted to take a second to shortly explain to you how that works (which you will also hear at Traditions and in one of your Operations classes).

Rule of thumb, if the number is greater than 12, than you must subtract 12.
Example: 15:30 = 15:30 - 12:00 = 3:30pm
What else I can mention is that you WILL get hungry at Traditions and you are allowed to eat and drink during the class. If you have a later Traditions times like I did, the café may be closed by the time you get a break so we only had the vending machines. However, I did pack my own lunch, so I was okay. Other people did not prepare to not buy and could only get a drink and a small snack to hold them over until they got home after class.
Traditions drained me a little bit, and I was so happy go back to Hayley’s nice home-cooked meal, which is the first of our family meals! Everything was all set up and ready for dinner as soon as I walked in door and the table was absolutely adorable. We had bbq chicken from the crock put, broccoli, roles, and homemade mashed potatoes (courtesy of Deanna!). It was so nice to have an actual meal and to see my roommates after my long day.